Task:
Give each line below that contains "per".

Data:
## Relaxed crystal structure (computed, from a machine-learned potential, ±0.7 kcal/mol per atom)

### Zn2PO5
Space group P-1 (No. 2), 16 atoms in the conventional cell
Cell: a = 5.523 Å, b = 5.700 Å, c = 6.445 Å, α = 77.99 °, β = 78.38 °, γ = 87.82 °
Zn ×2 at 0.3775 0.2581 0.5064; neighbours 5 O at 1.95–2.19 Å
Zn ×2 at 0.0133 0.7332 0.8205; neighbours 5 O at 1.94–2.18 Å
P ×2 at 0.8309 0.2437 0.7248; neighbours 4 O at 1.51–1.55 Å
O ×2 at 0.7692 0.9868 0.8398; neighbours 1 P at 1.51 Å, 1 Zn at 1.94 Å
O ×2 at 0.9410 0.3801 0.8680; neighbours 1 P at 1.54 Å, 2 Zn at 2.01–2.04 Å
O ×2 at 0.5983 0.3797 0.6669; neighbours 1 P at 1.55 Å, 2 Zn at 1.98–2.13 Å
O ×2 at 0.9761 0.7498 0.4877; neighbours 1 P at 1.55 Å, 2 Zn at 1.95–2.18 Å
O ×2 at 0.3454 0.8847 0.6824; neighbours 3 Zn at 2.01–2.19 Å
Volume 97.2 Å³ per formula unit, formation energy -353 kcal/mol

Answer:
## Relaxed crystal structure (computed, from a machine-learned potential, ±0.7 kcal/mol per atom)
Volume 97.2 Å³ per formula unit, formation energy -353 kcal/mol